[Exercise]
One line further on contains "0.2486". Quote it in full.

[Given]
<<<
## Relaxed crystal structures (calculated, from a machine-learned potential, ±0.03 eV/atom)

LiMnP3O9
Space group R3 (No. 146), 42 atoms in the conventional cell
Cell: a = 9.786 Å, c = 6.079 Å
Li ×3 at 0.0000 0.0000 0.0006
Mn ×3 at 0.0000 0.0000 0.5023
P ×9 at 0.5373 0.9871 0.4702
O ×9 at 0.6448 0.9234 0.5683
O ×9 at 0.9021 0.1008 0.2486
O ×9 at 0.8182 0.8612 0.7741
Volume 168.1 Å³ per formula unit, formation energy -2.420 eV/atom

---

Li3FeCPO7
Space group P-1 (No. 2), 26 atoms in the conventional cell
Cell: a = 4.755 Å, b = 6.659 Å, c = 8.670 Å, α = 102.39 °, β = 93.95 °, γ = 90.28 °
Li ×2 at 0.6362 0.3464 0.0832
Li ×2 at 0.2674 0.0244 0.2253
Li ×2 at 0.2710 0.4269 0.3128
Fe ×2 at 0.7087 0.7340 0.3531
P ×2 at 0.7933 0.2327 0.4131
C ×2 at 0.1337 0.2678 0.9731
O ×2 at 0.7196 0.6443 0.1163
O ×2 at 0.1159 0.7958 0.0693
O ×2 at 0.2539 0.2559 0.1077
O ×2 at 0.6577 0.0299 0.3222
O ×2 at 0.6987 0.4030 0.3277
O ×2 at 0.1195 0.2198 0.4174
O ×2 at 0.2835 0.7137 0.4132
Volume 133.7 Å³ per formula unit, formation energy -2.228 eV/atom


## Relaxed crystal structures (±5 kJ/mol per atom)

### Ba2TiO4
Space group P4/mmm (No. 123), 7 atoms in the conventional cell
Cell: a = 3.922 Å, c = 8.766 Å
Ba ×2 at 0.5000 0.5000 0.7220; neighbours 8 O at 2.76 Å
Ti ×1 at 0.0000 0.0000 0.5000; neighbours 6 O at 1.96 Å
O ×2 at 0.5000 0.0000 0.5000; neighbours 2 Ti at 1.96 Å, 4 Ba at 2.76 Å
O ×2 at 0.0000 0.0000 0.7237; neighbours 1 Ti at 1.96 Å, 4 Ba at 2.77 Å
Volume 134.9 Å³ per formula unit, formation energy -2151 kJ/mol

---

### MnHSeO4
Space group C2/c (No. 15), 28 atoms in the conventional cell
Cell: a = 6.962 Å, b = 8.268 Å, c = 6.593 Å, β = 113.62 °
Mn ×4 at 0.0000 0.0000 0.0000; neighbours 2 H at 1.73 Å, 4 O at 1.93–2.09 Å
H ×4 at 0.5000 0.4369 0.7500; neighbours 2 Mn at 1.73 Å
Se ×4 at 0.5000 0.8293 0.7500; neighbours 4 O at 1.62–1.65 Å
O ×8 at 0.6869 0.9397 0.9217; neighbours 1 Se at 1.62 Å, 1 Mn at 2.09 Å
O ×8 at 0.4020 0.7140 0.8899; neighbours 1 Se at 1.65 Å, 1 Mn at 1.93 Å
Volume 86.9 Å³ per formula unit, formation energy -573 kJ/mol
>>>

[Solution]
O ×9 at 0.9021 0.1008 0.2486